== Material ==
OsN polymorphs (computed, ±1.3 kJ/mol)

a) P4_2/mmc, 21.8 Å³ per formula unit, relative energy 47.2 kJ/mol; a = 2.669 Å, c = 6.114 Å
   Os (0.500, 0.000, 0.500): 4 N at 2.03 Å, 4 Os at 2.67 Å
   N (0.000, 0.000, 0.750): 4 Os at 2.03 Å

b) Cmc2_1, 20.6 Å³ per formula unit, relative energy 31.6 kJ/mol; a = 2.733 Å, b = 12.566 Å, c = 4.804 Å
   Os (0.000, 0.537, 0.327): 2 N at 2.04 Å, 2 Os at 2.58 Å
   Os (0.000, 0.846, 0.423): 4 N at 2.05–2.16 Å
   N (0.500, 0.639, 0.495): 1 N at 1.41 Å, 3 Os at 2.04–2.06 Å
   N (0.500, 0.731, 0.325): 1 N at 1.41 Å, 3 Os at 2.05–2.16 Å

c) Pmn2_1, 21.4 Å³ per formula unit, relative energy 0.0 kJ/mol; a = 2.744 Å, b = 3.708 Å, c = 4.213 Å
   Os (0.000, 0.637, 0.394): 4 N at 1.99–2.08 Å
   N (0.000, 0.150, 0.196): 4 Os at 1.99–2.08 Å

d) I-4m2, 22.3 Å³ per formula unit, relative energy 43.2 kJ/mol; a = 2.811 Å, c = 5.653 Å
   Os (0.000, 0.500, 0.750): 4 N at 1.99 Å
   N (0.500, 0.500, 0.500): 4 Os at 1.99 Å

e) Pm-3m, 21.7 Å³ per formula unit, relative energy 46.3 kJ/mol; a = 4.020 Å
   Os (0.500, 0.500, 0.000): 4 N at 2.01 Å
   N (0.000, 0.000, 0.500): 4 Os at 2.01 Å

== Request ==
One line above contains "Pm-3m, 21.7". Quote it in full.

== Reply ==
e) Pm-3m, 21.7 Å³ per formula unit, relative energy 46.3 kJ/mol; a = 4.020 Å